Material.
'''
## Crystal structures of TlBiTe2 (calculated, ±0.6 kcal/mol)

A) R-3m, 133.9 Å³ per formula unit, relative energy 0.0 kcal/mol
   Tl: 6 Te at 3.31 Å
   Bi: 6 Te at 3.15 Å
   Te: 3 Bi at 3.15 Å, 3 Tl at 3.31 Å

B) P4/mmm, 129.2 Å³ per formula unit, relative energy 5.7 kcal/mol
   Tl: 6 Te at 3.18 Å
   Bi: 6 Te at 3.18 Å
   Te: 2 Tl at 3.18 Å, 4 Bi at 3.19 Å
   Te: 2 Bi at 3.18 Å, 4 Tl at 3.19 Å

---

## Crystal structures of Tl2Te3 (±7 meV/atom)

A) C2/c, 160.0 Å³ per formula unit, relative energy 0 meV/atom; a = 13.212 Å, b = 6.476 Å, c = 7.828 Å, β = 107.1 °
   Tl (0.893, 0.346, 0.550): 4 Te at 3.37–3.53 Å, 1 Tl at 3.56 Å
   Te (0.684, 0.358, 0.083): 2 Te at 2.83–3.00 Å, 3 Tl at 3.39–3.53 Å
   Te (0.000, 0.135, 0.250): 2 Te at 3.00 Å, 2 Tl at 3.37 Å
B) Cc, 168.0 Å³ per formula unit, relative energy 48 meV/atom; a = 11.815 Å, b = 6.656 Å, c = 10.194 Å, β = 123.1 °
   Tl (0.163, 0.915, 0.304): 5 Te at 3.43–3.53 Å, 1 Tl at 3.54 Å
   Tl (0.235, 0.513, 0.044): 4 Te at 3.27–3.45 Å, 1 Tl at 3.54 Å
   Te (0.969, 0.264, 0.021): 2 Te at 2.82–2.98 Å, 3 Tl at 3.35–3.45 Å
   Te (0.406, 0.941, 0.737): 2 Te at 2.82–3.07 Å, 2 Tl at 3.43 Å
   Te (0.953, 0.154, 0.405): 2 Te at 2.98–3.07 Å, 4 Tl at 3.27–3.53 Å

---

## Relaxed crystal structure (±0.7 kcal/mol per atom)

### Tl2GeTe5
Space group P4/mbm (No. 127), 32 atoms in the conventional cell
Cell: a = 8.176 Å, c = 14.810 Å
Tl ×4 at 0.5000 0.5000 0.6186; neighbours 8 Te at 3.35–3.51 Å, 1 Tl at 3.51 Å
Tl ×4 at 0.5000 0.5000 0.8752; neighbours 4 Te at 3.49 Å
Ge ×4 at 0.0000 0.5000 0.3798; neighbours 4 Te at 2.60–2.64 Å
Te ×4 at 0.1929 0.6929 0.0000; neighbours 2 Te at 2.92 Å, 4 Tl at 3.49 Å
Te ×4 at 0.3310 0.8310 0.5000; neighbours 2 Ge at 2.64 Å, 4 Tl at 3.51 Å
Te ×4 at 0.0000 0.5000 0.1273; neighbours 4 Te at 2.92–3.09 Å
Te ×8 at 0.6840 0.8160 0.7210; neighbours 1 Ge at 2.60 Å, 1 Te at 3.09 Å, 2 Tl at 3.35 Å
Volume 247.5 Å³ per formula unit, formation energy −29 kcal/mol

---

## Relaxed crystal structure (±0.03 eV/atom)

Cu3TlTe2
Space group Pc (No. 7), 48 atoms in the conventional cell
Cell: a = 8.381 Å, b = 8.389 Å, c = 16.693 Å, β = 120.06 °
Tl ×2 at 0.2439 0.7595 0.0023
Tl ×2 at 0.7478 0.2501 0.0012
Tl ×2 at 0.4842 0.7556 0.2508
Tl ×2 at 0.0147 0.2569 0.2502
Cu ×2 at 0.2898 0.6376 0.4223
Cu ×2 at 0.0467 0.1390 0.9237
Cu ×2 at 0.7127 0.3851 0.5652
Cu ×2 at 0.9477 0.8617 0.0853
Cu ×2 at 0.5944 0.8808 0.9636
Cu ×2 at 0.8592 0.3652 0.4628
Cu ×2 at 0.3992 0.1301 0.0398
Cu ×2 at 0.1634 0.6245 0.5386
Cu ×2 at 0.0010 0.7516 0.2489
Cu ×2 at 0.6407 0.8364 0.7098
Cu ×2 at 0.6172 0.5837 0.7881
Cu ×2 at 0.4322 0.1496 0.2866
Te ×2 at 0.7984 0.0821 0.3821
Te ×2 at 0.4589 0.5872 0.8845
Te ×2 at 0.1915 0.9157 0.6184
Te ×2 at 0.5275 0.4273 0.1162
Te ×2 at 0.6972 0.9126 0.1368
Te ×2 at 0.0704 0.4355 0.6389
Te ×2 at 0.2856 0.0681 0.8649
Te ×2 at 0.9357 0.5701 0.3608
Volume 127.0 Å³ per formula unit, formation energy -0.186 eV/atom

---

## Reactions of solids, 0 K

9 Tl2Te + Ce2Te3 → 2 CeTl9Te6
Formation energies (eV): Tl2Te -0.757; Ce2Te3 -8.829; CeTl9Te6 -8.052.
ΔE = 2×(-8.052) − 9×(-0.757) − 1×(-8.829) ≈ -0.46 ± 1 eV

2 Ta2O5 + SrO → SrTa4O11
Formation energies (eV): Ta2O5 -21.48; SrO -6.15; SrTa4O11 -51.41.
ΔE = 1×(-51.41) − 2×(-21.48) − 1×(-6.15) = -2.30 ± 0.3 eV

3 NaBr + HoBr3 → Na3HoBr6
Formation energies (eV): NaBr -3.68; HoBr3 -8.15; Na3HoBr6 -19.52.
ΔE = 1×(-19.52) − 3×(-3.68) − 1×(-8.15) = -0.33 ± 0.07 eV

4 PbO + B2O3 → Pb4B2O7
Formation energies (eV): PbO -2.253; B2O3 -13.420; Pb4B2O7 -22.876.
'''

Request.
One line before this contains "0.5000; neighbours". Quote it in full.

Reply.
Te ×4 at 0.3310 0.8310 0.5000; neighbours 2 Ge at 2.64 Å, 4 Tl at 3.51 Å